President of the Republic of Finland 1982-1994

Born in Turku, Finland, on 25th November, 1923
Died in Helsinki, Finland, on 12th May, 2017
Married 1952: Taimi Tellervo Kankaanranta, b. 1929
Children: One daughter Assi, b. 1957
Doctor of Philosophy 1956, University of Turku
Licentiate in Philosophy 1953, University of Turku
Master of Arts 1953, University of Turku
Matriculation Examination 1949, Turun Suomalainen Yhteiskoulu
(secondary school in Turku)
President of the Republic of Finland 1982-1994
Governor of Suomen Pankki – Finlands Bank 1968-82 (The Bank of Finland)
Managing Director of Helsingin Työväen Säästöpankki 1959-67
Director of Helsingin Työväen Säästöpankki 1958-59 (Helsinki Workers’ Savings Bank)
[calculated results, not part of this text]
# Calculated conformers of O/N=C/[C@@H]1CCC[C@]23CCC[C@@H]2OCS[C@@H]3CC1 (isolated molecules, atoms numbered as in the SMILES, hydrogens last, from a machine-learned potential, ±0.1 kcal/mol)

{"conformer": "1", "shape": "H19-O1-N2-C3 -180°; N2-C3-C4-C5 -118°; C7 on C8 axial; C9 on C8 equatorial; C11 on C12 equatorial; C17 on C16 equatorial", "relative_energy_kcal_per_mol": 0.00}
{"conformer": "2", "shape": "H19-O1-N2-C3 180°; N2-C3-C4-C5 123°; C7 on C8 axial; C9 on C8 equatorial; C11 on C12 equatorial; C17 on C16 equatorial", "relative_energy_kcal_per_mol": 0.43}
{"conformer": "3", "shape": "H19-O1-N2-C3 -180°; N2-C3-C4-C5 7°; C7 on C8 axial; C9 on C8 equatorial; C11 on C12 equatorial; C17 on C16 equatorial", "relative_energy_kcal_per_mol": 0.58}
{"conformer": "4", "shape": "H19-O1-N2-C3 180°; N2-C3-C4-C5 -120°; C7 on C8 axial; C9 on C8 equatorial; C11 on C12 equatorial; C17 on C16 equatorial", "relative_energy_kcal_per_mol": 0.97}
{"conformer": "5", "shape": "H19-O1-N2-C3 180°; N2-C3-C4-C5 118°; C7 on C8 axial; C9 on C8 equatorial; C11 on C12 equatorial; C17 on C16 equatorial", "relative_energy_kcal_per_mol": 1.11}

* * *

**Isomers of C18H31NO2S, calculated (gas phase, 298.15 K, ±1.3 kJ/mol)**

{"isomer": "S[C@]12CCC[C@]1(O[C@@H]1CO[C@H]3CCCCC[C@H]3C1)CNCC2", "relative_enthalpy_kj_per_mol": 0}
{"isomer": "S[C@]12CCC[C@]1(O[C@@H]1CO[C@H]3CCCCC[C@@H]3C1)CNCC2", "relative_enthalpy_kj_per_mol": 2}
{"isomer": "S[C@]12CCC[C@]1(O[C@H]1CO[C@@H]3CCCCC[C@H]3C1)CNCC2", "relative_enthalpy_kj_per_mol": 12}
{"isomer": "S[C@]12CCC[C@]1(O[C@H]1CO[C@H]3CCCCC[C@H]3C1)CNCC2", "relative_enthalpy_kj_per_mol": 21}

* * *

**Computed tautomers (gas phase, 298.15 K, from a machine-learned potential, ±1.7 kJ/mol)**

tautomer A              tautomer B              ΔH (A to B) (kJ/mol)  ΔG (A to B) (kJ/mol)  B at equilibrium (%)
O=CCCC(=O)[N+](=O)[O-]  O=C(CC=CO)[N+](=O)[O-]  38.8                  39.6                  <1
O=CCCC(=O)[N+](=O)[O-]  O=[N+]([O-])C(O)=CC=CO  43.9                  45.9                  <1
O=CCCC(=O)[N+](=O)[O-]  O=CCC=C(O)[N+](=O)[O-]  32.8                  33.4                  <1
Vocational Counsellor of the City of Turku 1954-57
Member of the Turku City Council
Primary School Teacher 1951-53
Manager of the Harbour Labour Office of Turku 1948-51
Member of the Cabinet
Minister of Finance and Deputy Prime Minister 1972
Prime Minister 1968-70; 1979-82
Minister of Finance 1966-67
Career-related Activities
Member of the Board of Administration of RENLUND 1972-82
Chairman of the Board of Mortgage Bank of Finland Ltd. 1971-82
Member of the Board of Administration of Keskusosuusliike OTK (Central Co-operative Society) 1970-82
Chairman of the Board of Administration of Sponsor Oy 1970-82
Chairman of the Board of Tervakoski Oy 1970-82
Chairman of the Board of Postipankki (Post Office Bank) 1970-82
Chairman of the Board of Administration of Teollistamisrahasto Oy (Industrialization Fund Ltd.) 1969-82
Member of the Board of Administration of Suomen Vientiluotto Oy (Finnish Export Credit Ltd.) 1968-82
Member of the Enlarged Board of Directors of the Social Insurance Institution 1968-82
Vice-Chairman of the Board of Administration of Vientitakuulaitos Oy (Export Guarantee Board) 1968-71
Member of the Board of Tervakoski Oy 1968
Chairman of the Board of Administration of the Co-operative Society ELANTO 1966-82
Member of the Council of the Co-operative Union KK 1964-82
International Tasks
Governor for Finland, International Monetary Fund (IMF) 1970-79
Governor for Finland, International Bank for Reconstruction and Development (IBRD) 1966-69
Grannar – frändskap och friktion, 2008
Itsenäiseksi imperiumin kainalossa – mietteitä kansojen kohtalosta, 2004
Venäjän idea, 2001
Koulussa ja sodassa, 1998
Liikkeen suunta, 1997
Kaksi kautta II. Historian tekijät, 1995 /Witness to History, 1997
Unrelated to the page above, simulation data:
+++
Reaction enthalpies from bond strengths (computed, gas phase, 298.15 K, bond dissociation enthalpies in kJ/mol, from a machine-learned potential, ±1.8 kJ/mol):

NCC=CS + bromine (BrBr) → SC=CCBr + NBr
Broken: C-N in NCC=CS 286.7, Br-Br in bromine (BrBr) 192.5
Formed: C-Br in SC=CCBr 225.0, N-Br in NBr 217.8
ΔH = 479.2 - 442.8 = 36.4 kJ/mol

* * *

Reaction enthalpies from bond strengths (computed, gas phase, 298.15 K, bond dissociation enthalpies in kJ/mol, ±2 kJ/mol)

N#Cc1cnc(CN)nc1 + OO -> NCO + N#Cc1cnc(O)nc1: ΔH -275 kJ/mol
  broken: C-C in N#Cc1cnc(CN)nc1 403, O-O in OO 210
  formed: C-O in NCO 387, C-O in N#Cc1cnc(O)nc1 501

* * *

Conformers of O=C(N[C@H]1CCC[C@@H](NCC2CCC2)C1)[C@@H]1CCNCO1 (computed, gas phase, atoms numbered as in the SMILES, hydrogens last, ±0.4 kJ/mol)

conformer: shape | energy above the lowest (kJ/mol)
1: O1-C2-N3-C4 -1°; C2-N3-C4-C5 156°; C7-C8-N9-C10 72°; C8-N9-C10-C11 -177°; N9-C10-C11-C12 172°; N3 on C4 equatorial; N9 on C8 equatorial; C2 on C16 axial | 0.00
2: O1-C2-N3-C4 6°; C2-N3-C4-C5 87°; C7-C8-N9-C10 -100°; C8-N9-C10-C11 73°; N9-C10-C11-C12 167°; N3 on C4 equatorial; N9 on C8 equatorial; C2 on C16 axial | 0.05
3: O1-C2-N3-C4 -6°; C2-N3-C4-C5 152°; C7-C8-N9-C10 -63°; C8-N9-C10-C11 -175°; N9-C10-C11-C12 -173° | 5.56
4: O1-C2-N3-C4 -6°; C2-N3-C4-C5 153°; C7-C8-N9-C10 -55°; C8-N9-C10-C11 -63°; N9-C10-C11-C12 -163° | 7.20
+++
Kaksi kautta I. Muistikuvia ja merkintöjä 1982-1994, 1994
Maantiede ja historiallinen kokemus, 1992 / Finland och morgondagens Europa, 1992 / Foreign Policy – Standpoints 1982-1992, 1992 / Geographie und Geschichte, 1992 / Vzgljad na mir, 1992
Politiikkaa & politikointia 1979-81, 1988 / Politik & statskonst 1979-81, 1988
Linjaviitat, 1983 / Råmärken, 1983 / Landmarks-Finland in the World, 1985 / Vehi puti, Moskova 1986 / Richtmarken-Finnland in der Welt, 1988
Tästä lähtien, 1981 / Och nu, 1982
Väärää politiikkaa, 1978
Linjan vetoa, 1968 / Riktlinjer, 1969
Sosiaaliset suhteet Turun satamassa (väitöskirja), 1956
Honorary Degrees
Doctor of Philosophy h.c., University of Helsinki 1990
Doctor of Technology honoris causa, Helsinki University of Technology, Espoo 1988
Doctor of Law, honoris causa, University of Prague 1987 (Dr.Iur H.C.)
Doctor of Social Sciences h.c., Univ. of Tampere, 1985
Doctor of Sociology h.c. at the University of Toulouse, France 1983
Doctor honoris causa of Economic Sciences, Swedish School of Economics and Business Administration of Åbo Academy 1978, Helsinki School of Economics 1991
Doctor honoris causa of Political Science, University of Turku 1977, University of Helsinki 1986
Military Rank